How many lines further down contain "WO2"?

Lowest-energy products of mixtures of solids, 0 K (calculated)

Tb2Te3 + 2 Dy ⟶ Tb + 2 DyTe + TbTe   -29 ± 6 kcal/mol
5 NiF2 + 27 GeF2 ⟶ 8 Ge3F8 + Ni5Ge3   -78 ± 7 kcal/mol
BeF2 + IrF4: no products of lower energy found
ThF4 + Bi: no products of lower energy found
ZrS2 + Cr2S3: no products of lower energy found
CsBr + ZrBr4: no products of lower energy found
ZrTe2 + 4 Ir ⟶ IrTe2 + ZrIr3   -21 ± 6 kcal/mol
TcF4 + PtF4: no products of lower energy found
AsCl3 + CdCl2: no products of lower energy found
3 PrN + 2 Si3N4 ⟶ Pr3Si6N11   -53 ± 16 kcal/mol

* * *

HoBr3 + IrBr3: no products of lower energy found
2 Ag2S + Mo ⟶ 4 Ag + MoS2   -218 ± 20 kJ/mol
3 CuBr2 + 2 Ce ⟶ 3 Cu + 2 CeBr3   -1357 ± 20 kJ/mol

* * *

ThSe2 + GeSe2: no products of lower energy found

K2Se + W: no products of lower energy found

ScCl3 + Pb: no products of lower energy found

InI3 + NiI2: no products of lower energy found

CsCl + Gd: no products of lower energy found

3 FeSe + 2 Y ⟶ 3 Fe + Y2Se3
Formation energies (eV): FeSe -0.588; Y 0.000; Fe 0.000; Y2Se3 -10.983.
ΔE = 3×(0.000) + 1×(-10.983) − 3×(-0.588) − 2×(0.000) ≈ -9.22 ± 0.3 eV

* * *

Hf3N4 + GdN: no products of lower energy found
HoCl3 + Mo: no products of lower energy found
Er2O3 + Tl2O3: no products of lower energy found
In2O3 + Tc: no products of lower energy found
CaBr2 + Sn: no products of lower energy found
CsF + Ni: no products of lower energy found
SrBr2 + Tc: no products of lower energy found
3 WO2 + 4 Y ⟶ 3 W + 2 Y2O3   -2068 ± 20 kJ/mol

* * *

3 CdTe + 2 Tm = 3 Cd + Tm2Te3   -4.92 ± 0.3 eV
LuI3 + ZrI4: no products of lower energy found
Eu2O3 + Li2O: no products of lower energy found
BF3 + ScF3: no products of lower energy found
LuBr3 + 3 Na = Lu + 3 NaBr   -3.08 ± 0.14 eV
LiI + IrI3: no products of lower energy found

* * *

LuN + Ho: no products of lower energy found
3 CeSe2 + 2 U = Ce3Se4 + 2 USe   -362 ± 40 kJ/mol
RuO2 + 2 Ca = Ru + 2 CaO   -960 ± 10 kJ/mol
MnO2 + 2 SrO = Sr2MnO4   -143 ± 11 kJ/mol

* * *

## Crystal structures (calculated, ±0.7 kcal/mol per atom)

LiVSiO5
Space group Cmme (No. 67), 32 atoms in the conventional cell
Cell: a = 8.797 Å, b = 8.831 Å, c = 4.508 Å
Li ×4 at 0.5000 0.5000 0.5000; neighbours 6 O at 2.02–2.48 Å
V ×4 at 0.5000 0.2500 0.8947; neighbours 5 O at 1.59–1.87 Å
Si ×4 at 0.2500 0.5000 0.0000; neighbours 4 O at 1.63 Å
O ×16 at 0.3576 0.6028 0.2130; neighbours 1 Si at 1.63 Å, 1 V at 1.87 Å, 1 Li at 2.02 Å
O ×4 at 0.5000 0.2500 0.2482; neighbours 1 V at 1.59 Å, 2 Li at 2.48 Å
Volume 87.6 Å³ per formula unit, formation energy -487 kcal/mol

LiVSiO4
Space group Pnma (No. 62), 28 atoms in the conventional cell
Cell: a = 9.968 Å, b = 6.097 Å, c = 4.696 Å
Li ×4 at 0.7852 0.7500 0.0228; neighbours 6 O at 1.97–2.36 Å
V ×4 at 0.0000 0.0000 0.5000; neighbours 6 O at 1.99–2.05 Å
Si ×4 at 0.9101 0.2500 0.0802; neighbours 4 O at 1.62–1.67 Å
O ×4 at 0.0602 0.2500 0.2395; neighbours 1 Si at 1.67 Å, 1 Li at 1.97 Å, 2 V at 2.04 Å
O ×4 at 0.5816 0.7500 0.2342; neighbours 1 Si at 1.63 Å, 2 V at 2.05 Å, 1 Li at 2.26 Å
O ×8 at 0.8498 0.0289 0.2245; neighbours 1 Si at 1.62 Å, 1 V at 1.99 Å, 2 Li at 2.05–2.36 Å
Volume 71.4 Å³ per formula unit, formation energy -444 kcal/mol

Li2VSiO4
Space group P1 (No. 1), 24 atoms in the conventional cell
Cell: a = 4.722 Å, b = 4.941 Å, c = 11.632 Å, α = 87.33 °, β = 88.88 °, γ = 62.70 °
Li ×1 at 0.6999 0.4103 0.5850; neighbours 4 O at 1.83–2.05 Å
Li ×1 at 0.8782 0.6775 0.9375; neighbours 4 O at 1.86–2.02 Å

1